**Input**
/*
## Reactions of SiS2 with sulfides of the alkali metals (computed, ±13 kJ/mol)

element  reaction               energy per formula unit of product (kJ/mol)
Li       Li2S + SiS2 ⟶ Li2SiS3  -45
Rb       Rb2S + SiS2 ⟶ Rb2SiS3  -193
Cs       Cs2S + SiS2 ⟶ Cs2SiS3  -205

## Reactions of Nd2S3 with sulfides of the alkali metals (±9 kJ/mol)

element: Li, Na, K, Rb, Cs
reaction: Li2S + Nd2S3 → 2 LiNdS2, Na2S + Nd2S3 → 2 NaNdS2, K2S + Nd2S3 → 2 KNdS2, Rb2S + Nd2S3 → 2 RbNdS2, Cs2S + Nd2S3 → 2 CsNdS2
energy per formula unit of product (kJ/mol): 11, -37, -61, -61, -57
change in volume (%): 6.9, 3.9, 1.1, 0.1, 4.8

## Reactions of GeS2 with sulfides of the 3d metals (±15 kJ/mol)

element  reaction                 reaction energy per formula unit formed (kJ/mol)
Mn       2 MnS + GeS2 -> Mn2GeS4  −29
Fe       2 FeS + GeS2 -> Fe2GeS4  −32
Zn       2 ZnS + GeS2 -> Zn2GeS4  2

## Reactions of Na2S with sulfides of the pnictogens (±2 kcal/mol)

| element | reaction | reaction energy per formula unit formed (kcal/mol) |
| --- | --- | --- |
| As | As2S3 + Na2S -> 2 NaAsS2 | -12 |
| Sb | Sb2S3 + Na2S -> 2 NaSbS2 | -12 |
| Bi | Bi2S3 + Na2S -> 2 NaBiS2 | -9 |

## Reactions of CaS with sulfides of group 13 (±0.16 eV)

{"element": "B", "reaction": "B2S3 + CaS = CaB2S4", "reaction energy per formula unit formed (eV)": "0.21"}
{"element": "Al", "reaction": "Al2S3 + CaS = CaAl2S4", "reaction energy per formula unit formed (eV)": "-0.29"}
{"element": "Ga", "reaction": "Ga2S3 + CaS = CaGa2S4", "reaction energy per formula unit formed (eV)": "-0.28"}
{"element": "In", "reaction": "In2S3 + CaS = CaIn2S4", "reaction energy per formula unit formed (eV)": "0.34"}

## Reactions of CdS with sulfides of the lanthanides (±15 kJ/mol)

element: Dy, Ho, Er, Tm, Lu
reaction: Dy2S3 + CdS -> CdDy2S4, Ho2S3 + CdS -> CdHo2S4, Er2S3 + CdS -> CdEr2S4, Tm2S3 + CdS -> CdTm2S4, Lu2S3 + CdS -> CdLu2S4
reaction energy per formula unit formed (kJ/mol): 10, 3, -5, -10, -21
change in volume (%): 12.6, 12.5, 12.4, -0.9, -1.5

## Reactions of B2S3 with sulfides of the lanthanides (±3 kcal/mol)

element,reaction,reaction energy per formula unit formed (kcal/mol),change in volume (%)
Ce,Ce2S3 + B2S3 → 2 CeBS3,-1,2.4
Pr,Pr2S3 + B2S3 → 2 PrBS3,0,2.1
Nd,Nd2S3 + B2S3 → 2 NdBS3,1,2.0
Sm,Sm2S3 + B2S3 → 2 SmBS3,2,2.0
Tb,Tb2S3 + B2S3 → 2 TbBS3,4,1.8

## Isostructural RS, R = Pr, Eu, Gd, Tb, Dy, Ho and Tm, Fm-3m (No. 225) (±0.7 kcal/mol per atom)

| compound | a (Å) | volume per formula unit (Å³) | R–S distance (Å) | energy of formation (kcal/mol) |
| --- | --- | --- | --- | --- |
| PrS | 5.695 | 46.2 | 2.85 | -109 |
| EuS | 5.926 | 52.0 | 2.96 | -114 |
| GdS | 5.541 | 42.5 | 2.77 | -106 |
| TbS | 5.498 | 41.5 | 2.75 | -106 |
| DyS | 5.476 | 41.0 | 2.74 | -106 |
| HoS | 5.441 | 40.3 | 2.72 | -105 |
| TmS | 5.423 | 39.9 | 2.71 | -104 |
*/

**To do**
Copy the lines before this exactly.

**Result**
## Reactions of SiS2 with sulfides of the alkali metals (computed, ±13 kJ/mol)

element  reaction               energy per formula unit of product (kJ/mol)
Li       Li2S + SiS2 ⟶ Li2SiS3  -45
Rb       Rb2S + SiS2 ⟶ Rb2SiS3  -193
Cs       Cs2S + SiS2 ⟶ Cs2SiS3  -205

## Reactions of Nd2S3 with sulfides of the alkali metals (±9 kJ/mol)

element: Li, Na, K, Rb, Cs
reaction: Li2S + Nd2S3 → 2 LiNdS2, Na2S + Nd2S3 → 2 NaNdS2, K2S + Nd2S3 → 2 KNdS2, Rb2S + Nd2S3 → 2 RbNdS2, Cs2S + Nd2S3 → 2 CsNdS2
energy per formula unit of product (kJ/mol): 11, -37, -61, -61, -57
change in volume (%): 6.9, 3.9, 1.1, 0.1, 4.8

## Reactions of GeS2 with sulfides of the 3d metals (±15 kJ/mol)

element  reaction                 reaction energy per formula unit formed (kJ/mol)
Mn       2 MnS + GeS2 -> Mn2GeS4  −29
Fe       2 FeS + GeS2 -> Fe2GeS4  −32
Zn       2 ZnS + GeS2 -> Zn2GeS4  2

## Reactions of Na2S with sulfides of the pnictogens (±2 kcal/mol)

| element | reaction | reaction energy per formula unit formed (kcal/mol) |
| --- | --- | --- |
| As | As2S3 + Na2S -> 2 NaAsS2 | -12 |
| Sb | Sb2S3 + Na2S -> 2 NaSbS2 | -12 |
| Bi | Bi2S3 + Na2S -> 2 NaBiS2 | -9 |

## Reactions of CaS with sulfides of group 13 (±0.16 eV)

{"element": "B", "reaction": "B2S3 + CaS = CaB2S4", "reaction energy per formula unit formed (eV)": "0.21"}
{"element": "Al", "reaction": "Al2S3 + CaS = CaAl2S4", "reaction energy per formula unit formed (eV)": "-0.29"}
{"element": "Ga", "reaction": "Ga2S3 + CaS = CaGa2S4", "reaction energy per formula unit formed (eV)": "-0.28"}
{"element": "In", "reaction": "In2S3 + CaS = CaIn2S4", "reaction energy per formula unit formed (eV)": "0.34"}

## Reactions of CdS with sulfides of the lanthanides (±15 kJ/mol)

element: Dy, Ho, Er, Tm, Lu
reaction: Dy2S3 + CdS -> CdDy2S4, Ho2S3 + CdS -> CdHo2S4, Er2S3 + CdS -> CdEr2S4, Tm2S3 + CdS -> CdTm2S4, Lu2S3 + CdS -> CdLu2S4
reaction energy per formula unit formed (kJ/mol): 10, 3, -5, -10, -21
change in volume (%): 12.6, 12.5, 12.4, -0.9, -1.5

## Reactions of B2S3 with sulfides of the lanthanides (±3 kcal/mol)

element,reaction,reaction energy per formula unit formed (kcal/mol),change in volume (%)
Ce,Ce2S3 + B2S3 → 2 CeBS3,-1,2.4
Pr,Pr2S3 + B2S3 → 2 PrBS3,0,2.1
Nd,Nd2S3 + B2S3 → 2 NdBS3,1,2.0
Sm,Sm2S3 + B2S3 → 2 SmBS3,2,2.0
Tb,Tb2S3 + B2S3 → 2 TbBS3,4,1.8

## Isostructural RS, R = Pr, Eu, Gd, Tb, Dy, Ho and Tm, Fm-3m (No. 225) (±0.7 kcal/mol per atom)

| compound | a (Å) | volume per formula unit (Å³) | R–S distance (Å) | energy of formation (kcal/mol) |
| --- | --- | --- | --- | --- |
| PrS | 5.695 | 46.2 | 2.85 | -109 |
| EuS | 5.926 | 52.0 | 2.96 | -114 |
| GdS | 5.541 | 42.5 | 2.77 | -106 |
| TbS | 5.498 | 41.5 | 2.75 | -106 |
| DyS | 5.476 | 41.0 | 2.74 | -106 |
| HoS | 5.441 | 40.3 | 2.72 | -105 |
| TmS | 5.423 | 39.9 | 2.71 | -104 |